Udhëtimi i Lirë

CategoriesActive Tropoja Youths for our Municipality

"Youth Day" within the ATY4M project

Description On the International Youth Day, August 12, 2023 and within the "Active Tropoja Youths for our Municipality" project, the active youth of Tropoja took an initiative, marking the path of the Xhema lake in the Valbona valley. This trail is a tourist spot for all local and foreign visitors, who [...]

CategoriesDesigning green growth learning aids for young persons with disabilities

The beginning of Project Result 4 of the "Designing Educational Tools on Green Growth for Young People with Disabilities" project.

Description R3: Creation of a smart application for learning developmental AIDS materials. We are excited to share that Result 4 of our Erasmus+ project, "Designing Educational Tools on Green Growth for Young People with Disabilities," has started and is progressing well! Result 4, titled "Creation of a [...]"

CategoriesActive Tropoja Youths for our Municipality

"Summer Camp" with the youth of Tropoja Municipality within the framework of the ATY4M project

Description The Association "Udhetim i Lire - Liberi di Viaggiare" and the Tropoja Municipality jointly developed the 5-day Summer Camp activity in Tropoja, dedicated to young people representing the Tropoja Local Youth Council, within the "Active Tropoja Youths for our Municipality" project supported by the #EU4Municipalities project and financed by the European Union. During these days, young […]

CategoriesDesigning green growth learning aids for young persons with disabilities

Achievement of the second result of the project "Designing Educational Tools on Green Growth for Young People with Disabilities."

Description: We are very pleased to announce the successful completion of Result 2 of our Erasmus+ project, "Designing Educational Tools for Green Growth for Young People with Disabilities"! This phase has been completed, and we are excited to share the results. Result 2, titled "Production of Audio Materials for People with [...]."

CategoriesErasmus+ News

Study session "Youth Democracy Academy"

Pasted in at this point: numbers from a calculation
~~~
## Tautomers (computed, isolated molecules, 298.15 K, ±0.5 kcal/mol)

tautomer A: tautomer B; ΔH (A to B) (kcal/mol); ΔG (A to B) (kcal/mol); B at equilibrium (%)
- CC(=O)c1cc(C(N)=O)cc(-c2ccccc2)c1: C=C(O)c1cc(C(=N)O)cc(-c2ccccc2)c1; 23.8; 24.5; <1
- CC(=O)c1cc(C(N)=O)cc(-c2ccccc2)c1: CC(=O)c1cc(C(=N)O)cc(-c2ccccc2)c1; 11.8; 12.2; <1
- CC(=O)c1cc(C(N)=O)cc(-c2ccccc2)c1: C=C(O)c1cc(C(N)=O)cc(-c2ccccc2)c1; 12.3; 12.7; <1
- CC(C)(C)C(C[SiH3])=NO: CC(C)(C)C(C[SiH3])N=O; 19.9; 19.2; <1
- CC(=O)OCC=CCN(C)C: C=C(O)OCC=CCN(C)C; 26.1; 26.7; <1
- NCC(N)C(=O)NC[N+](=O)[O-]: NCC(N)C(=O)NC=[N+]([O-])O; 14.4; 13.5; <1
- NCC(N)C(=O)NC[N+](=O)[O-]: NCC(N)C(O)=NC=[N+]([O-])O; 22.3; 22.3; <1
- NCC(N)C(=O)NC[N+](=O)[O-]: N=CC(N)C(O)NC=[N+]([O-])O; 32.5; 32.0; <1
- NCC(N)C(=O)NC[N+](=O)[O-]: NCC(N)=C(O)NC=[N+]([O-])O; 35.1; 34.7; <1
- C#CCC1CCC(C2CCC2)C1=O: C#CCC1CCC(C2CCC2)=C1O; 11.0; 10.8; <1
- C#CCC1CCC(C2CCC2)C1=O: C#CCC1=C(O)C(C2CCC2)CC1; 9.4; 9.3; <1
- CCCC=CC(=O)CC(N)=O: CCC=CCC(O)=CC(=N)O; 15.5; 16.6; <1
- CCCC=CC(=O)CC(N)=O: CCCC=CC(O)=CC(N)=O; -2.0; -1.8; 96
- CCCC=CC(=O)CC(N)=O: CCC=CC=C(O)CC(N)=O; 6.1; 6.1; <1
- CCCC=CC(=O)CC(N)=O: CCC=CC=C(O)C=C(N)O; 24.0; 23.9; <1
~~~
The article goes on here.

Description Training Course 8-14 October 2023 | European Youth Centre Budapest, Hungary The focus of the Study session is to equip youth leaders/facilitators with knowledge and skills to implement the "Educate for Democracy" programme which explores the concept of democracy innovatively from local, national, and European perspectives.

CategoriesDesigning green growth learning aids for young persons with disabilities

The beginning of Result 3 of the project "Designing Educational Tools on Green Growth for Young People with Disabilities."

Description R3: Production of educational films on green growth and culture for each of the participating countries. The main objective of the project is the development and creation of educational tools for people with disabilities, related to green growth and culture. The project includes OER, APP, and other tools for green and cultural growth...


Përfundimi i shkëmbimit rinor në Shqipëri në kuadër të projektit SWING

Përshkrimi Përfundoi me sukses faza e dytw në kuadër të projektit Erasmus+ SWING, shkëmbimi rinor i organizuar në Shqipëri , ku organizatat pjesëmarrëse ishin “Le Comité Départemental Olympique et Sportif du Nord” dhe shoqata “Udhëtim i Lirë – Liberi di Viaggiare”. Projekti përfshin të rinjtë nga mosha 13 – 15 vjeç nga Franca dhe Shqipëria. […]


Projekti “e-Sustainability” në Francë

Përshkrimi #eQëndrueshmëria Shoqata Udhëtim i Lirë- Liberi Di viaggiare një nga partnerët e projektit “e-Sustainability” organizuar nga Shoqata Resopa (Réseau Solidaire & Participatif) dhe bashkëfinancuar nga Bashkimi Evropian, dërgoi punëtorët e saj rinorë të cilët morën pjesë në këtë trajnim. kursi që u organizua në Clermont-Ferrand, Francë – 20 Prill deri në 26 Prill 2023. […]

CategoriesCreative Culture - Based Development of Durres Heritage

The activity of the "Dom Nikollë Kaçorri" school within the framework of the project "Creative Culture – Based Development of Durrës Heritage."

Description: The next activity was that of the "Dom Nikollë Kaçorri" school. The students of this school come from various regions of Albania, and through paintings, descriptions, experiences, songs, and dances, they compared Durrës with the regions they come from. They chose to present their feelings related to what they find in Durrës, its monuments...
